New mobile analytics, dynamic cell styles and extended project inheritance features enrich Resco Mobile CRM’s Summer Release 2017
Bratislava, Slovakia — June 15, 2017 — In the upcoming days, Resco will be introducing the Summer Release of Resco Mobile CRM, delivering new features which enhance the majority of the solution.
Among the most significant new additions are the expanded mobile analytics capabilities, dynamic cell styles and visibility, parent/child project change notifications, and a new call screen available for Android devices.
Combined with further additions to e-mail integration, calendar, map, mobile reports, list views, JavaScript Bridge and numerous other capabilities, the latest release will deliver 38 new features and improvements for Resco Mobile CRM users.
What’s new in the 2017 Summer Release of Resco Mobile CRM?
Email, Contact, Phone
Send e-mails from Exchange and Gmail simultaneously – when users have both Exchange and Gmail configured in the app at the same time, they can choose which account will be used when sending out e-mails from Resco Mobile CRM
Google contacts sync – users can effortlessly view and work with Google contacts by synchronizing their Google account and Mobile CRM
Android call screen – after an incoming call – if the caller is stored in the Mobile CRM’s contact database – a dialog window will appear on-screen which can provide shortcuts for related actions (e.g. “Import call”, “Open contact”, etc.)

Show e-mail sync errors – if a user enters an e-mail address in an incorrect format when sending a message (for example, missing a dot in a domain name, forgetting “@”, etc.), the app will recognize the mistake and notify the user via an error message
Mark multiple e-mails as read/unread – on a list view users can simply tap on message state cells to change the status of one or multiple e-mails

=====
**Computed heats of reaction (isolated molecules, 298.15 K, ±0.6 kcal/mol)**

{"reaction": "CCC1CCCC(SC)N1 + OO -> CCC1CCCC(S(C)=O)N1 + O", "type": "oxidation of the sulfur atom with hydrogen peroxide", "delta_h_kcal_per_mol": -51.2, "gibbs_energy_of_reaction_kcal_per_mol": -49.8}
{"reaction": "C#CCC(C)(C)C#C + ClCl -> C#CC(Cl)C(C)(C)C#C + Cl", "type": "chlorination of a saturated carbon", "delta_h_kcal_per_mol": -25.3, "gibbs_energy_of_reaction_kcal_per_mol": -24.7}
{"reaction": "C1CCCOCCC1 + ClCl -> ClC1CCCCCCO1 + Cl", "type": "chlorination of a saturated carbon", "delta_h_kcal_per_mol": -36.7, "gibbs_energy_of_reaction_kcal_per_mol": -35.9}
{"reaction": "CC(=O)c1ccc2c(C)c[nH]c2c1 + O[N+](=O)[O-] -> CC(=O)c1cc([N+](=O)[O-])c2c(C)c[nH]c2c1 + O", "type": "nitration of the aromatic ring with nitric acid", "delta_h_kcal_per_mol": -28.0, "gibbs_energy_of_reaction_kcal_per_mol": -26.2}
{"reaction": "CC(=CCC#N)C(C)C + ClCl -> CC(=CCC#N)C(C)CCl + Cl", "type": "chlorination of a saturated carbon", "delta_h_kcal_per_mol": -29.0, "gibbs_energy_of_reaction_kcal_per_mol": -28.0}
{"reaction": "NCC(O)CC(=O)O + ClCl -> NCC(O)(Cl)CC(=O)O + Cl", "type": "chlorination of a saturated carbon", "delta_h_kcal_per_mol": -34.9, "gibbs_energy_of_reaction_kcal_per_mol": -33.9}
{"reaction": "CC(O[N+](=O)[O-])c1ccco1 + O[N+](=O)[O-] -> CC(O[N+](=O)[O-])c1occc1[N+](=O)[O-] + O", "type": "nitration of the aromatic ring with nitric acid", "delta_h_kcal_per_mol": -26.3, "gibbs_energy_of_reaction_kcal_per_mol": -24.5}
{"reaction": "CC(=O)CC(Cl)CCN + C -> CCC(Cl)CC(C)=O + CN", "type": "exchange of groups with methane", "delta_h_kcal_per_mol": 4.4, "gibbs_energy_of_reaction_kcal_per_mol": 2.1}
{"reaction": "O=C(O)CC(O)C(O)[SiH3] + ClCl -> O=C(O)C(Cl)C(O)C(O)[SiH3] + Cl", "type": "chlorination of a saturated carbon", "delta_h_kcal_per_mol": -23.5, "gibbs_energy_of_reaction_kcal_per_mol": -23.0}
{"reaction": "NC(=O)CNCC(F)(F)F + O -> N + O=C(O)CNCC(F)(F)F", "type": "hydrolysis of the C(=O)-N bond", "delta_h_kcal_per_mol": 2.6, "gibbs_energy_of_reaction_kcal_per_mol": 2.6}
{"reaction": "C=CCS(=O)(=O)NCN(C)C + Br -> CN(C)CNS(=O)(=O)CCCBr", "type": "addition of hydrogen bromide to the C=C bond", "delta_h_kcal_per_mol": -16.4, "gibbs_energy_of_reaction_kcal_per_mol": -5.1}
{"reaction": "O=C(C[N+](=O)[O-])NCCc1ccccc1 + O -> NCCc1ccccc1 + O=C(O)C[N+](=O)[O-]", "type": "hydrolysis of the C(=O)-N bond", "delta_h_kcal_per_mol": 11.5, "gibbs_energy_of_reaction_kcal_per_mol": 8.7}
=====
The page goes on here.

Start e-mail sync after an e-mail was sent – system admins may configure the app to automatically start e-mail synchronization each time a message was sent from the app
Automated chat message workflow – users can now receive automated Resco chat messages in the app, notifying them when their records have been altered in Dynamics CRM in any way (e.g. on record change, save, etc.)
Allow to set Exchange configuration through MDM – Third-party mobile device management (MDM) systems can be used to secure Microsoft Exchange account configuration
Editable lists in Agenda view – users can directly edit records listed in their Agenda view instead of having to open each record individually to modify it
Wrap text in day & week calendar (Windows 10)
Mobile Analytics
Extended auditing capabilities – managers can now see which customers have been (or haven’t been) visited by Mobile CRM users.
Track external users – and companies can also see how and where their external users utilize the app
Offline Maps (Android) – system admins can now define which maps will be stored in the local memory, so users can use the map view on Android devices, even without wi-fi or cellular connection to the Internet
Configurable timeout for location service requests – administrators can define a precise time period after which a location service request will be terminated, if the app cannot establish a connection
List views
List view footer – the list view can now include a footer that will display the selected and total record count; it can also include an optional aggregation calculator (e.g. on an opportunity list view, it can calculate the average estimated revenue for selected opportunities)

-- calculated results --
# Conformers of NC[C@@H](O)[C@@H](O)COC(F)(F)F (computed, isolated molecules, atoms numbered as in the SMILES, hydrogens last, ±0.4 kJ/mol)

conformer: shape | ΔE (kJ/mol)
1: H13-N1-C2-C3 -161°; N1-C2-C3-O4 49°; C2-C3-O4-H18 -34°; C2-C3-C5-O6 -66°; C3-C5-O6-H20 -44°; hydrogen bond O4-H···N1 2.08 Å; hydrogen bond O6-H···O4 2.15 Å | 0.00
2: H13-N1-C2-C3 -162°; N1-C2-C3-O4 53°; C2-C3-O4-H18 -37°; C2-C3-C5-O6 59°; C3-C5-O6-H20 77°; hydrogen bond O4-H···N1 2.13 Å | 0.93
3: H13-N1-C2-C3 -94°; N1-C2-C3-O4 -40°; C2-C3-O4-H18 28°; C2-C3-C5-O6 -175°; C3-C5-O6-H20 38°; hydrogen bond N1-H···O8 2.24 Å; hydrogen bond O4-H···N1 2.01 Å; hydrogen bond O6-H···O4 2.11 Å | 1.44
4: H13-N1-C2-C3 177°; N1-C2-C3-O4 -53°; C2-C3-O4-H18 174°; C2-C3-C5-O6 -180°; C3-C5-O6-H20 170°; hydrogen bond O4-H···O6 2.22 Å; hydrogen bond O6-H···O8 2.19 Å | 4.20
5: H13-N1-C2-C3 -160°; N1-C2-C3-O4 49°; C2-C3-O4-H18 -33°; C2-C3-C5-O6 -64°; C3-C5-O6-H20 -49°; hydrogen bond O4-H···N1 2.08 Å; hydrogen bond O6-H···O4 2.22 Å | 4.94


Conformers, calculated (isolated molecules, atoms numbered as in the SMILES, hydrogens last, ±0.1 kcal/mol)

O=C(O)[C@@H]1C[C@H]1/C=C\[SiH3]

conformer: shape | relative energy (kcal/mol)
1: O1-C2-O3-H10 0°; O1-C2-C4-C5 30°; C5-C6-C7-C8 -149° | 0.00
2: O1-C2-O3-H10 0°; O1-C2-C4-C5 31°; C5-C6-C7-C8 -43° | 1.52
3: O1-C2-O3-H10 0°; O1-C2-C4-C5 -148°; C5-C6-C7-C8 -43° | 2.54
4: O1-C2-O3-H10 0°; O1-C2-C4-C5 30°; C5-C6-C7-C8 14° | 3.05

19
O=C(O)[C@@H]1C[C@H]1/C=C\[SiH3] conformer 1, 0.00 kcal/mol
O 2.2782 -1.0477 1.4907
C 1.1734 -1.5212 1.5793
O 0.7154 -2.0991 2.7073
C 0.1678 -1.5420 0.5001
C 0.6844 -1.5873 -0.9110
C 0.1236 -0.3041 -0.3890
C -1.1943 0.1534 -0.8558
C -1.5702 1.4345 -0.9837
Si -0.5286 2.9213 -0.5765
H 1.4332 -2.0369 3.3503
H -0.7693 -2.0238 0.7284
H 1.7559 -1.6450 -1.0216
H 0.0935 -2.1387 -1.6263
H 0.8529 0.4500 -0.1266
H -1.8908 -0.6400 -1.1169
H -2.5744 1.6112 -1.3548
H -1.4128 4.0947 -0.4471
H 0.2012 2.7269 0.6921
H 0.4610 3.1937 -1.6389

19
O=C(O)[C@@H]1C[C@H]1/C=C\[SiH3] conformer 2, 1.52 kcal/mol
O -2.2088 -2.4075 -0.0476
C -1.2832 -2.2878 -0.8110
O -1.1180 -3.0862 -1.8852
C -0.2176 -1.2741 -0.7044
C 0.1561 -0.8154 0.6869
C -0.6334 0.0922 -0.1876
C -0.0315 1.2891 -0.8264
C 0.8040 2.1538 -0.2338
Si 1.3421 2.1513 1.5493
H -1.8574 -3.7068 -1.8724
H 0.5580 -1.3116 -1.4529
H 1.2030 -0.6009 0.8414
H -0.3604 -1.2972 1.5027
H -1.6912 0.1520 0.0387
H -0.3215 1.4555 -1.8599
H 1.1598 2.9744 -0.8496
H 2.5684 1.3491 1.7446
H 0.2893 1.6250 2.4364
H 1.6423 3.5451 1.9306

19
O=C(O)[C@@H]1C[C@H]1/C=C\[SiH3] conformer 3, 2.54 kcal/mol
O -0.5754 3.8086 -0.3777
C -0.3789 2.6872 -0.7702
O -0.4630 2.3556 -2.0800
C -0.0321 1.5412 0.0892
C 0.8615 0.4378 -0.4331
C -0.5879 0.1640 -0.2297
C -1.0802 -0.6608 0.9023
C -0.5317 -1.8064 1.3300
Si 0.9088 -2.7110 0.5709
H -0.6979 3.1692 -2.5424
H 0.0592 1.8041 1.1312
H 1.2192 0.5308 -1.4459
H 1.5656 0.0378 0.2813
H -1.1902 0.1351 -1.1288
H -1.9676 -0.2786 1.3986
H -1.0137 -2.2808 2.1798
H 0.9542 -2.5306 -0.8915
H 0.7555 -4.1467 0.8748
H 2.1946 -2.2564 1.1411

19
O=C(O)[C@@H]1C[C@H]1/C=C\[SiH3] conformer 4, 3.05 kcal/mol
O -0.4048 2.4193 -2.2773
C -0.8935 2.0954 -1.2237
O -1.9725 2.7107 -0.7006
C -0.4095 0.9996 -0.3629
C 1.0631 0.6991 -0.3980
C 0.1259 -0.2392 -1.0790
C -0.2366 -1.5837 -0.5783
C -0.0365 -2.1328 0.6313
Si 0.7877 -1.4895 2.1711
H -2.2166 3.4026 -1.3283
H -0.9440 0.8337 0.5591
H 1.5270 0.4070 0.5302
H 1.6574 1.3300 -1.0410
H 0.1030 -0.1384 -2.1547
H -0.7558 -2.1851 -1.3179
H -0.4293 -3.1404 0.7357
The piece goes on here.

Specify the number of records displayed on a list – any list view can be configured to show a pre-defined maximum number of records to the user
Dynamic cell style and visibility – the style and visibility of fields displayed for each item on a list view can automatically change – depending on a rule that admins can set up in the Woodford configurator tool (e.g. when showing an account list view, the app will highlight the accounts from U.S. with a red marker and the ones from European countries with green a cell)

Grid view – thanks to a configurable column count, the app can now also show multiple records per row which allows you to create a grid view instead of a traditional list view
Sort by linked field in the list view header – users can sort records on a list view based on linked fields which can be added to the list’s header, e.g. sort records on a Contact list view by the name of their Parent Account
PartyList & StringList element at operator – provides access to values in PartyList fields like required attendees in appointments and similar
Get roles via rules – enables to access user roles on the fly, so if there is a field visible only for the manager role, you don’t have to create a new project anymore; e.g. you can set up a form rule to ensure that managers, using the same projects as sales reps, will see an extra fields with additional information
Dynamic cell style and visibility – the style and visibility of fields displayed in the app can automatically change depending on specific conditions that admins can define in the Woodford configurator
Optional form commands on new record form – when creating a new record, the app can show not only the save button, but also form commands that were previously available only after a record has been created and saved; for example, the possibility to update GPS when creating a new contact
Mobile Report
Specify the number of records shown in a mobile report – any mobile report can be configured to show a pre-defined maximum number of records
Bold, Italic and Underline font weight style – defining text styles in mobile reports is simplified by a new pickers that allow to turn on/off specific font attributes
Run a mobile report from view – users can now generate reports directly from a list view, without having to open a form first
Extended Note attachment sync filter (per entity and per file type) – for entities and file types you can set additional filtering parameters (e.g. maximal size), so for example, you can exclude certain entity’s notes from synchronizing completely
Multiple SharePoint sync speed improvements
JavaScript Bridge
LocationService timeout – an exact time period after which a location service request will be terminated (if the app could not establish a connection) can be defined via JavaScript
Show MobileReport dialog – the app can show a MobileReport dialog also in a custom JavaScript interface
WKWebView (iOS) – on iOS you can use WKWebView with JavaScript to embed interactive web content into Resco Mobile CRM’s interface
Setup lookup item views
Handle EntityList cell click event
Child project change notifications – in Woodford, short notifications tell admins when views/charts/forms were modified in a child project and now differ from the parent project
Restore project change from parent project – if a view/chart/form was changed in a child project, system admins can easily restore it to mirror the parent project again, just with a simple click
Configurable mark-email-as-read timeout – an exact time period after which an e-mail will be marked as read can be defined in Woodford
Send email log through Resco service instead of email – if the users do not have an e-mail account configured with the app, Resco Mobile CRM can also send logs via Resco web service instead of e-mail
Send empty picklist as Null instead of -1